Rig Veda Book 5 Hymn 41 को नु वाम मित्रावरुणाव रतायन दिवो वा महः पार्थिवस्य वा दे | रतस्य वा सदसि तरासीथां नो यज्ञायते वा पशुषो न वाजान || ते नो मित्रो वरुणो अर्यमायुर इन्द्र रभुक्षा मरुतो जुषन्त | नमोभिर वा ये दधते सुव्र्क्तिं सतोमं रुद्राय मीळ्हुषे सजोषाः || आ वां येष्ठाश्विना हुवध्यै वातस्य पत्मन रथ्यस्य पुष्टौ | उत वा दिवो असुराय मन्म परान्धांसीव यज्यवे भरध्वम || पर सक्षणो दिव्यः कण्वहोता तरितो दिवः सजोषा वातो अग्निः | पूषा भगः परभ्र्थे विश्वभोजा आजिं न जग्मुर आश्वश्वतमाः || पर वो रयिं युक्ताश्वम भरध्वं राय एषे ऽवसे दधीत धीः | सुशेव एवैर औशिजस्य होता ये व एवा मरुतस तुराणाम || पर वो वायुं रथयुजं कर्णुध्वम पर देवं विप्रम पनितारम अर्कैः | इषुध्यव रतसापः पुरंधीर वस्वीर नो अत्र पत्नीर आ धिये धुः || उप व एषे वन्द्येभिः शूषैः पर यह्वी दिवश चितयद्भिर अर्कैः | उषासानक्ता विदुषीव विश्वम आ हा वहतो मर्त्याय यज्ञम || अभि वो अर्चे पोष्यावतो नॄन वास्तोष पतिं तवष्टारं रराणः | धन्या सजोषा धिषणा नमोभिर वनस्पतींर ओषधी राय एषे || तुजे नस तने पर्वताः सन्तु सवैतवो ये वसवो न वीराः | पनित आप्त्यो यजतः सदा नो वर्धान नः शंसं नर्यो अभिष्टौ || वर्ष्णो अस्तोषि भूम्यस्य गर्भं तरितो नपातम अपां सुव्र्क्ति | गर्णीते अग्निर एतरी न शूषैः शोचिष्केशो नि रिणाति वना || कथा महे रुद्रियाय बरवाम कद राये चिकितुषे भगाय | आप ओषधीर उत नो ऽवन्तु दयौर वना गिरयो वर्क्षकेशाः || शर्णोतु न ऊर्जाम पतिर गिरः स नभस तरीयां इषिरः परिज्मा | शर्ण्वन्त्व आपः पुरो न शुभ्राः परि सरुचो बब्र्हाणस्याद्रेः || विदा चिन नु महान्तो ये व एवा बरवाम दस्मा वार्यं दधानाः | वयश चन सुभ्व आव यन्ति कषुभा मर्तम अनुयतं वधस्नैः || आ दैव्यानि पार्थिवानि जन्मापश चाछा सुमखाय वोचम | वर्धन्तां दयावो गिरश चन्द्राग्रा उदा वर्धन्ताम अभिषाता अर्णाः || पदे-पदे मे जरिमा नि धायि वरूत्री वा शक्रा या पायुभिश च | सिषक्तु माता मही रसा नः समत सूरिभिर रजुहस्त रजुवनिः || कथा दाशेम नमसा सुदानून एवया मरुतो अछोक्तौ परश्रवसो मरुतो अछोक्तौ | मा नो ऽहिर बुध्न्यो रिषे धाद अस्माकम भूद उपमातिवनिः || इति चिन नु परजायै पशुमत्यै देवासो वनते मर्त्यो व आ देवासो वनते मर्त्यो वः | अत्रा शिवां तन्वो धासिम अस्या जरां चिन मे निर्र्तिर जग्रसीत || तां वो देवाः सुमतिम ऊर्जयन्तीम इषम अश्याम वसवः शसा गोः | सा नः सुदानुर मर्ळयन्ती देवी परति दरवन्ती सुविताय गम्याः || अभि न इळा यूथस्य माता समन नदीभिर उर्वशी वा गर्णातु | उर्वशी वा बर्हद्दिवा गर्णानाभ्यूर्ण्वाना परभ्र्थस्यायोः || सिषक्तु न ऊर्जव्यस्य पुष्टेः |
Next comes a data listing. The piece continues afterwards.
<<<
Q2NiGe6, Q = Ce, Nd, Tb, Ho, Yb and Lu, space group Amm2 (No. 38) (computed, ±5 kJ/mol per atom)

- Ce2NiGe6: a 4.112 Å, b 4.033 Å, c 21.697 Å, volume per formula unit 179.9 Å³, Q–Ge distance 3.05 Å, formation energy -532 kJ/mol
- Nd2NiGe6: a 4.080 Å, b 4.013 Å, c 21.630 Å, volume per formula unit 177.1 Å³, Q–Ge distance 3.03 Å, formation energy -524 kJ/mol
- Tb2NiGe6: a 4.022 Å, b 3.965 Å, c 21.231 Å, volume per formula unit 169.3 Å³, Q–Ge distance 2.96 Å, formation energy -508 kJ/mol
- Ho2NiGe6: a 4.005 Å, b 3.950 Å, c 21.134 Å, volume per formula unit 167.2 Å³, Q–Ge distance 2.94 Å, formation energy -500 kJ/mol
- Yb2NiGe6: a 4.016 Å, b 3.941 Å, c 21.241 Å, volume per formula unit 168.1 Å³, Q–Ge distance 2.94 Å, formation energy -369 kJ/mol
- Lu2NiGe6: a 3.969 Å, b 3.913 Å, c 20.938 Å, volume per formula unit 162.6 Å³, Q–Ge distance 2.89 Å, formation energy -444 kJ/mol
>>>
(end of the data)
ko nu vām mitrāvaruṇāv ṛtāyan divo vā mahaḥ pārthivasya vā de | ṛtasya vā sadasi trāsīthāṃ no yajñāyate vā paśuṣo na vājān || te no mitro varuṇo aryamāyur indra ṛbhukṣā maruto juṣanta | namobhir vā ye dadhate suvṛktiṃ stomaṃ rudrāya mīḷhuṣe sajoṣāḥ || ā vāṃ yeṣṭhāśvinā huvadhyai vātasya patman rathyasya puṣṭau | uta vā divo asurāya manma prāndhāṃsīva yajyave bharadhvam || pra sakṣaṇo divyaḥ kaṇvahotā trito divaḥ sajoṣā vāto aghniḥ | pūṣā bhaghaḥ prabhṛthe viśvabhojā ājiṃ na jaghmur āśvaśvatamāḥ || pra vo rayiṃ yuktāśvam bharadhvaṃ rāya eṣe ‘vase dadhīta dhīḥ | suśeva evair auśijasya hotā ye va evā marutas turāṇām || pra vo vāyuṃ rathayujaṃ kṛṇudhvam pra devaṃ vipram panitāram arkaiḥ | iṣudhyava ṛtasāpaḥ puraṃdhīr vasvīr no atra patnīr ā dhiye dhuḥ || upa va eṣe vandyebhiḥ śūṣaiḥ pra yahvī divaś citayadbhir arkaiḥ | uṣāsānaktā viduṣīva viśvam ā hā vahato martyāya yajñam || abhi vo arce poṣyāvato nṝn vāstoṣ patiṃ tvaṣṭāraṃ rarāṇaḥ | dhanyā sajoṣā dhiṣaṇā namobhir vanaspatīṃr oṣadhī rāya eṣe || tuje nas tane parvatāḥ santu svaitavo ye vasavo na vīrāḥ | panita āptyo yajataḥ sadā no vardhān naḥ śaṃsaṃ naryo abhiṣṭau || vṛṣṇo astoṣi bhūmyasya gharbhaṃ trito napātam apāṃ suvṛkti | ghṛṇīte aghnir etarī na śūṣaiḥ śociṣkeśo ni riṇāti vanā || kathā mahe rudriyāya bravāma kad rāye cikituṣe bhaghāya | āpa oṣadhīr uta no ‘vantu dyaur vanā ghirayo vṛkṣakeśāḥ || śṛṇotu na ūrjām patir ghiraḥ sa nabhas tarīyāṃ iṣiraḥ parijmā | śṛṇvantv āpaḥ puro na śubhrāḥ pari sruco babṛhāṇasyādreḥ || vidā cin nu mahānto ye va evā bravāma dasmā vāryaṃ dadhānāḥ | vayaś cana subhva āva yanti kṣubhā martam anuyataṃ vadhasnaiḥ || ā daivyāni pārthivāni janmāpaś cāchā sumakhāya vocam | vardhantāṃ dyāvo ghiraś candrāghrā udā vardhantām abhiṣātā arṇāḥ || pade-pade me jarimā ni dhāyi varūtrī vā śakrā yā pāyubhiś ca | siṣaktu mātā mahī rasā naḥ smat sūribhir ṛjuhasta ṛjuvaniḥ || kathā dāśema namasā sudānūn evayā maruto achoktau praśravaso maruto achoktau | mā no ‘hir budhnyo riṣe dhād asmākam bhūd upamātivaniḥ || iti cin nu prajāyai paśumatyai devāso vanate martyo va ā devāso vanate martyo vaḥ | atrā śivāṃ tanvo dhāsim asyā jarāṃ cin me nirṛtir jaghrasīta || tāṃ vo devāḥ sumatim ūrjayantīm iṣam aśyāma vasavaḥ śasā ghoḥ | sā naḥ sudānur mṛḷayantī devī prati dravantī suvitāya ghamyāḥ || abhi na iḷā yūthasya mātā sman nadībhir urvaśī vā ghṛṇātu | urvaśī vā bṛhaddivā ghṛṇānābhyūrṇvānā prabhṛthasyāyoḥ || siṣaktu na ūrjavyasya puṣṭeḥ |
Rig Veda
- WHO, Mitra-Varuṇa, is your pious servant to give you gifts from earth or mighty heaven? Preserve us in the seat of holy Order, and give the offerer power that winneth cattle. 2 May Mitra, Varuṇa, Aryaman, and Āyu, Indra Ṛbhukṣan, and the Maruts, love us, And they who of one mind with bounteous Rudra accept the hymn and laud with adorations. 3 You will I call to feed the car-horse, Aśvins, with the wind’s flight swiftest of those who travel: Or also to the Asura of heaven, Worshipful, bring a hymn as ’twere libation. 4 The heavenly Victor, he whose priest is Kaṇva, Tṛta with Dyaus accordant, Vāta, Agni, All-feeding Pūṣan, Bhaga sought the oblation, as they whose steeds are fleetest seek the contest. 5 Bring ye your riches forward borne on horses: let thought be framed for help and gain of treasure. Blest he the priest of Auśija through courses, the courses which are yours the fleet, O Maruts. 6 Bring hither him who yokes the car, your Vāyu, who praises with his songs, the God and Singer; And, praying and devout, noble and prudent, may the Gods’ Spouses in their thoughts retain us. 7 I speed to you with powers that should be honoured, with songs distinguishing Heaven’s mighty Daughters, Morning and Night, the Two, as ’twere all-knowing: these bring the sacrifice unto the mortal. 8 You I extol, the nourishers of heroes bringing you gifts, Vastospati and Tvaṣṭar- Rich Dhiṣaṇā accords through our obeisance - andTrees and Plants, for the swift gain of riches. 9 Ours be the Parvatas, even they, for offspring, free-moving, who are Heroes like the Vasus. May holy Āptya, Friend of man, exalted, strengthen our word for ever and be near us. 10 Tṛta praised him, germ of the earthly hero, with pure songs him the Offspring of the Waters. Agn; with might neighs loudly like a charger: he of the flaming hair destroys the forests. 11 How shall we speak to the great might of Rudra? How speak to Bhaga who takes thought for riches? May Plants, the Waters, and the Sky preserve us, and Woods and Mountains with their trees for tresses. 12 May the swift Wanderer, Lord of refreshments listen to our songs, who speeds throuih cloudy heaven: And may the Waters, bright like castles, hear us, as they flow onward from the cloven mountain. 13 We know your ways, ye Mighty Ones receiving choice meed, ye Wonderful, we will proclaim it. Even strong birds descend not to the mortal who strives to reach them with swift blow and weapons. 14 Celestial and terrestrial generations, and Waters will I summon to the feasting. May days with bright dawns cause my songs to prosper, and may the conquered streams increase their waters. 15 Duly to each one hath my laud been offered. Strong be Varūtrī with her powers to succour. May the great Mother Rasā here befriend us, straight-handed, with the princes, striving forward. 16 How may we serve the Liberal Ones with worship, the Maruts swift of course in invocation, the Maruts far-renowned in invocation? Let not the Dragon of the Deep annoy us, and gladly may he welcome our addresses. 17 Thus thinking, O ye Gods, the mortal wins you to give him increase of his herds of cattle: the mortal wins him, O ye Gods, your favour. Here he wins wholesome food to feed this body: as for mine old age, Nirrti consume it 18 O Gods, may we obtain from you this favour, strengthening food through the Cow’s praise, ye Vasus. May she who gives good gifts, the gracious Goddes. s, come speeding nigh to us for our well-being. 19 May Iḷā, Mother of the herds of cattle, and Urvasi with all the streams accept us; May Urvasi in lofty heaven accepting, as she partakes the oblation of the living, 20 Visit us while she shares Urjavya’s food.